“I shave in cold water,” a friend of mine told me recently.
“Really, why?” I asked.
With a straight face, he told me because he was trying to cut down on how much carbon he contributed to the atmosphere. Hot water heaters are notorious for taking a substantial amount of energy, most of that coming in the form of electricity from coal-fired generating plants, or natural gas.
But for those of us who don’t want to wake up with a face full of cold water every morning. There is another option. In a world where too often we are asked to choose between economics and the environment, solar water heaters give us the best of both worlds – something that provides relief in both areas.
-- simulation data --
/*
Calculated positions (Å) and forces (eV/Å, ±0.009), a distorted molecule. Atoms in the order of the SMILES, hydrogens last

# COCCOCOCCC(C)=O

Energy above the relaxed shape: 4.680 eV

C1: at (4.056, 0.344, 1.542); force (6.096, 3.687, 1.287)
O2: at (3.078, -0.234, 2.287); force (-1.179, -1.919, -2.628)
C3: at (2.241, -0.991, 1.274); force (1.179, 5.554, -1.354)
C4: at (1.205, 0.091, 0.482); force (2.376, -3.774, 4.588)
O5: at (0.467, 0.658, 1.601); force (-1.297, -0.326, -3.513)
C6: at (-0.359, 1.657, 0.941); force (0.864, 2.679, 3.183)
O7: at (-1.305, 1.333, 0.027); force (-0.195, -2.073, -0.926)
C8: at (-2.291, 0.248, 0.485); force (1.236, 5.054, -1.410)
C9: at (-2.908, -0.109, -0.794); force (-0.432, -4.118, 2.092)
C10: at (-2.078, -0.996, -1.631); force (2.823, -1.490, -2.438)
C11: at (-2.425, -1.130, -3.183); force (8.480, 4.453, 1.915)
O12: at (-1.049, -1.544, -1.219); force (-1.840, 0.623, -0.380)
H13: at (4.961, 0.711, 2.346); force (-2.263, -1.038, -1.665)
H14: at (4.788, -0.268, 0.819); force (-2.341, 0.755, 1.134)
H15: at (3.866, 1.426, 1.132); force (-0.356, -2.186, 0.063)
H16: at (1.663, -1.538, 1.878); force (-2.216, -2.607, 1.745)
H17: at (2.899, -1.482, 0.554); force (-0.221, -0.216, 0.300)
H18: at (0.761, -0.628, -0.184); force (-1.127, 0.641, -0.483)
H19: at (1.744, 0.893, 0.118); force (1.169, 1.207, -1.574)
H20: at (0.403, 2.487, 0.461); force (-2.127, -1.906, 1.057)
H21: at (-0.948, 2.015, 1.848); force (1.067, 0.433, -0.788)
H22: at (-1.702, -0.516, 0.854); force (0.662, -1.520, 1.464)
H23: at (-2.966, 0.872, 1.097); force (0.222, -1.195, 0.341)
H24: at (-3.207, 0.681, -1.342); force (-1.608, 2.560, -1.551)
H25: at (-3.693, -0.807, -0.414); force (-0.484, 0.659, -0.970)
H26: at (-1.837, -1.761, -3.815); force (0.633, -0.904, 0.533)
H27: at (-3.311, -1.184, -3.443); force (-8.850, -0.990, -1.709)
H28: at (-2.173, -0.057, -3.719); force (-0.270, -2.042, 1.688)
*/
(end of the data)
Solar water heaters are not new, at least in technological terms. They have been appearing on homes for more than two decades. However, with the recent emphasis on green technologies, and the skyrocketing cost of energy, it is possible they are getting a second look by people who shrugged them off in recent years. And, given the fact that the units have been in existence for a while, their value has been well documented.
The page is interrupted here by a table of results:
<<<
Windmill cut from lithium fluoride, Li18F18, computed

Root-mean-square spreads of the atoms along three axes (Å): as cut 3.4 × 2.7 × 1.0, relaxed 3.1 × 1.9 × 1.2

Energy released: 17.1 eV, ±2%
>>>
Back to the page.
Yes, the initial cost of a solar hot water heater is much more than a traditional unit heated by electricity or natural gas, but for some it may be a good investment. Heating water through traditional means accounts for 20 to 30 percent of energy cost of a home, according to information from ECS Solar Energy Systems. Given that, for some installing a solar hot water heater on their home will be like cutting their utility bill by a quarter every single month for as long as the unit is in operation.
Unrelated to the piece above, a data listing:
<<<
Calculated conformers (isolated molecules, atoms numbered as in the SMILES, hydrogens last, from a machine-learned potential, ±0.4 kJ/mol)

**CS[C@]1(C(C)(C)C)CC[C@H](F)[C@@H](C(=O)Nc2cccs2)C1**

conformer	shape	energy above the lowest (kJ/mol)
1	C1-S2-C3-C4 -89°; S2-C3-C4-C5 -66°; C10-C12-C13-O14 153°; C12-C13-N15-C16 -178°; C13-N15-C16-C17 179°; S2 on C3 axial; C4 on C3 equatorial; F11 on C10 equatorial; C13 on C12 equatorial	0.0
2	C1-S2-C3-C4 90°; S2-C3-C4-C5 65°; C10-C12-C13-O14 74°; C12-C13-N15-C16 177°; C13-N15-C16-C17 -178°; S2 on C3 axial; C4 on C3 equatorial; F11 on C10 equatorial; C13 on C12 equatorial	2.4
3	C1-S2-C3-C4 90°; S2-C3-C4-C5 66°; C10-C12-C13-O14 88°; C12-C13-N15-C16 175°; C13-N15-C16-C17 -177°; S2 on C3 axial; C4 on C3 equatorial; F11 on C10 equatorial; C13 on C12 equatorial	2.5
4	C1-S2-C3-C4 -89°; S2-C3-C4-C5 54°; C10-C12-C13-O14 98°; C12-C13-N15-C16 177°; C13-N15-C16-C17 -1°; S2 on C3 axial; C4 on C3 equatorial; F11 on C10 equatorial; C13 on C12 equatorial	7.6

**CS[C@]1(C(C)(C)C)CC[C@@H](F)[C@@H](C(=O)Nc2cccs2)C1**

conformer	shape	energy above the lowest (kJ/mol)
1	C1-S2-C3-C4 90°; S2-C3-C4-C5 -174°; C10-C12-C13-O14 -149°; C12-C13-N15-C16 177°; C13-N15-C16-C17 -179°; S2 on C3 axial; C4 on C3 equatorial; F11 on C10 axial; C13 on C12 equatorial	0.0
2	C1-S2-C3-C4 90°; S2-C3-C4-C5 -174°; C10-C12-C13-O14 -54°; C12-C13-N15-C16 179°; C13-N15-C16-C17 180°; S2 on C3 axial; C4 on C3 equatorial; F11 on C10 axial; C13 on C12 equatorial	5.4
3	C1-S2-C3-C4 83°; S2-C3-C4-C5 -54°; C10-C12-C13-O14 145°; C12-C13-N15-C16 -179°; C13-N15-C16-C17 1°	21.5
4	C1-S2-C3-C4 -167°; S2-C3-C4-C5 71°; C10-C12-C13-O14 -146°; C12-C13-N15-C16 176°; C13-N15-C16-C17 1°	32.6
5	C1-S2-C3-C4 88°; S2-C3-C4-C5 -54°; C10-C12-C13-O14 -124°; C12-C13-N15-C16 178°; C13-N15-C16-C17 -6°	35.4

**CSC1(C(C)(C)C)CCCC1**

conformer	shape	energy above the lowest (kJ/mol)
1	C1-S2-C3-C4 -92°; S2-C3-C4-C5 55°	0.0
2	C1-S2-C3-C4 -172°; S2-C3-C4-C5 67°	3.0
3	C1-S2-C3-C4 -87°; S2-C3-C4-C5 176°	19.4

**CS[C@]1(C(C)(C)C)CCN[C@H]1F**

conformer	shape	energy above the lowest (kJ/mol)
1	C1-S2-C3-C4 -177°; S2-C3-C4-C5 -171°	0.0
2	C1-S2-C3-C4 -62°; S2-C3-C4-C5 84°	5.5
3	C1-S2-C3-C4 -94°; S2-C3-C4-C5 -176°	6.5
4	C1-S2-C3-C4 169°; S2-C3-C4-C5 173°	17.6
5	C1-S2-C3-C4 -83°; S2-C3-C4-C5 176°	23.3

**CSC1(C(C)(C)CC(C)(C)C)CC1**

conformer	shape	energy above the lowest (kJ/mol)
1	C1-S2-C3-C4 92°; S2-C3-C4-C5 -179°; C3-C4-C7-C8 60°; C4-C7-C8-C9 170°	0.0
2	C1-S2-C3-C4 -91°; S2-C3-C4-C5 178°; C3-C4-C7-C8 169°; C4-C7-C8-C9 -76°	1.4
3	C1-S2-C3-C4 92°; S2-C3-C4-C5 -173°; C3-C4-C7-C8 168°; C4-C7-C8-C9 167°	1.8
4	C1-S2-C3-C4 -89°; S2-C3-C4-C5 -172°; C3-C4-C7-C8 -72°; C4-C7-C8-C9 -73°	2.8
5	C1-S2-C3-C4 -96°; S2-C3-C4-C5 -67°; C3-C4-C7-C8 -168°; C4-C7-C8-C9 78°	4.7

**CS[C@]1(C(C)(C)CN(C)C)CCCOC1**

conformer	shape	energy above the lowest (kJ/mol)
1	C1-S2-C3-C4 -98°; S2-C3-C4-C5 175°; C3-C4-C7-N8 179°; C4-C7-N8-C9 -112°; S2 on C3 axial; C4 on C3 equatorial	0.0
2	C1-S2-C3-C4 -96°; S2-C3-C4-C5 -65°; C3-C4-C7-N8 174°; C4-C7-N8-C9 126°; S2 on C3 axial; C4 on C3 equatorial	2.1
3	C1-S2-C3-C4 90°; S2-C3-C4-C5 -54°; C3-C4-C7-N8 -173°; C4-C7-N8-C9 107°; S2 on C3 axial; C4 on C3 equatorial	8.7
4	C1-S2-C3-C4 91°; S2-C3-C4-C5 -53°; C3-C4-C7-N8 -65°; C4-C7-N8-C9 -100°; S2 on C3 axial; C4 on C3 equatorial	11.3
>>>
Further, solar hot water heaters can be very efficient in the actual heating of the water. Though there are some worries that solar heaters cannot handle the demands of larger families, that is generally not true. In fact, solar water heaters often make available an additional 40 to 80 gallons over traditional units. That represents almost double what an electric or gas unit can produce. Even on cloudy days, there is generally enough hot water from the solar panels alone, though there is always a backup electrical heater within the unit to ensure hot water will be available.
Solar water heaters use panels that often are placed in direct view of the sun. In most cases, the roof of the house makes the most ideal place for the panels. That usually provides them with a direct line of sight to the sun. Also, the roof location means there is a smaller likelihood of the panels being damaged. They sit on the roof with a very low profile and while, admittedly, they are visible, they are not unsightly.
While it is true that solar hot water heaters may not be for everyone, they do provide an opportunity that many may wish to research. In some areas, such as the South, they can be a very wise choice. After all, it is not every day you get to save money and help the environment.